# Request
Write out the line further on that has "### Na6La2Ta6Si9S3O48".

# Material
<<<
## Relaxed crystal structures (calculated, ±3 kJ/mol per atom)

### Na4LaTa3Si5SO24
Space group P1 (No. 1), 114 atoms in the conventional cell
Cell: a = 8.932 Å, b = 8.978 Å, c = 22.326 Å, α = 90.33 °, β = 90.44 °, γ = 119.59 °
Na: neighbours 5 to 8 O at 2.19–3.03 Å
La: neighbours 6 to 7 O at 2.24–3.18 Å
Ta: neighbours 6 O at 1.86–2.39 Å
Si: neighbours 4 O at 1.57–1.71 Å
S: neighbours 4 O at 1.44–1.50 Å
O: neighbours 0 to 1 S at 1.44–1.50 Å, 0 to 1 La at 2.24–3.18 Å, 0 to 1 Si at 1.57–1.71 Å, 0 to 3 Na at 2.19–3.03 Å, 0 to 1 Ta at 1.86–2.39 Å
Volume 518.9 Å³ per formula unit, formation energy -10483 kJ/mol

### Na6La2Ta6Si9S3O48
Space group P1 (No. 1), 222 atoms in the conventional cell
Cell: a = 8.947 Å, b = 15.415 Å, c = 22.372 Å, α = 89.69 °, β = 89.82 °, γ = 89.96 °
Na: neighbours 5 to 8 O at 2.25–3.03 Å
La: neighbours 6 O at 2.23–2.71 Å
Ta: neighbours 6 O at 1.83–2.41 Å
Si: neighbours 4 O at 1.57–1.71 Å
S: neighbours 4 O at 1.44–1.52 Å
O: neighbours 0 to 1 Si at 1.57–1.71 Å, 0 to 1 Ta at 1.83–2.41 Å, 0 to 1 S at 1.44–1.52 Å, 0 to 3 Na at 2.25–3.03 Å, 0 to 1 La at 2.23–2.71 Å
Volume 1028.4 Å³ per formula unit, formation energy -19921 kJ/mol

### Na2La2Ta2Si3S3O24
Space group P1 (No. 1), 108 atoms in the conventional cell
Cell: a = 8.880 Å, b = 8.975 Å, c = 23.071 Å, α = 92.28 °, β = 91.28 °, γ = 118.38 °
Na: neighbours 5 to 7 O at 2.20–2.94 Å
La: neighbours 6 to 7 O at 2.20–3.20 Å
Ta: neighbours 5 to 6 O at 1.84–2.24 Å
Si: neighbours 4 O at 1.56–1.74 Å
S: neighbours 4 O at 1.42–1.54 Å
O: neighbours 0 to 1 Si at 1.56–1.74 Å, 0 to 2 La at 2.20–3.20 Å, 0 to 1 S at 1.42–1.54 Å, 0 to 2 Na at 2.20–2.94 Å, 0 to 1 Ta at 1.84–2.24 Å
Volume 538.2 Å³ per formula unit, formation energy -8987 kJ/mol

### Na2La3TaSi2S4O24
Space group P1 (No. 1), 108 atoms in the conventional cell
Cell: a = 8.552 Å, b = 8.643 Å, c = 24.314 Å, α = 90.23 °, β = 90.10 °, γ = 119.06 °
Na: neighbours 4 to 8 O at 2.23–2.99 Å
La: neighbours 7 to 9 O at 2.22–3.39 Å
Ta: neighbours 6 O at 1.80–2.19 Å
Si: neighbours 4 O at 1.56–1.74 Å
S: neighbours 4 O at 1.44–1.53 Å
O: neighbours 0 to 1 S at 1.44–1.53 Å, 0 to 2 La at 2.22–3.39 Å, 0 to 1 Si at 1.56–1.74 Å, 0 to 1 Na at 2.23–2.99 Å, 0 to 1 Ta at 1.80–2.19 Å
Volume 523.7 Å³ per formula unit, formation energy -8929 kJ/mol

### Na14La4Ti4Si9S3O48
Space group P1 (No. 1), 246 atoms in the conventional cell
Cell: a = 9.146 Å, b = 15.710 Å, c = 21.711 Å, α = 88.72 °, β = 89.89 °, γ = 89.95 °
Na: neighbours 5 to 9 O at 2.14–3.05 Å
La: neighbours 7 to 9 O at 2.26–3.36 Å
Ti: neighbours 5 to 6 O at 1.77–2.41 Å
Si: neighbours 4 O at 1.58–1.72 Å
S: neighbours 4 O at 1.44–1.51 Å
O: neighbours 0 to 1 Si at 1.58–1.72 Å, 0 to 4 Na at 2.14–3.05 Å, 0 to 2 La at 2.26–3.36 Å, 0 to 1 S at 1.44–1.51 Å, 0 to 1 Ti at 1.77–2.41 Å
Volume 1039.6 Å³ per formula unit, formation energy -22172 kJ/mol

### Na2La4Ti4Si3S9O48
Space group P1 (No. 1), 210 atoms in the conventional cell
Cell: a = 8.639 Å, b = 14.873 Å, c = 23.462 Å, α = 89.82 °, β = 89.42 °, γ = 89.54 °
Na: neighbours 5 to 7 O at 2.26–3.03 Å
La: neighbours 6 to 9 O at 2.15–3.39 Å, 0 to 1 Si at 2.95 Å
Ti: neighbours 5 to 6 O at 1.71–2.33 Å
Si: neighbours 4 O at 1.57–1.72 Å, 0 to 1 La at 2.95 Å
S: neighbours 4 O at 1.44–1.51 Å
O: neighbours 0 to 1 Si at 1.57–1.72 Å, 0 to 1 Na at 2.26–3.03 Å, 0 to 2 La at 2.15–3.39 Å, 0 to 1 Ti at 1.71–2.33 Å, 0 to 1 S at 1.44–1.51 Å
Volume 1004.7 Å³ per formula unit, formation energy -16379 kJ/mol

---

## Relaxed crystal structure

Na4La2Ti2Si3S3O24
>>>

# Reply
### Na6La2Ta6Si9S3O48